Nonlinear integral equations

Unrelated to the piece above, a table of results:
/*
Crystal structures (calculated, ±6 kJ/mol per atom)

### U2PdSi3
Space group Pmm2 (No. 25), 6 atoms in the conventional cell
Cell: a = 3.880 Å, b = 4.121 Å, c = 7.048 Å
U ×1 at 0.5000 0.5000 0.9891; neighbours 10 Si at 2.98–3.09 Å, 2 Pd at 3.10 Å, 8 U at 3.88–4.22 Å
U ×1 at 0.5000 0.0000 0.5109; neighbours 8 Si at 2.99–3.12 Å, 4 Pd at 3.10 Å, 8 U at 3.88–4.22 Å
Si ×1 at 0.0000 0.0000 0.8339; neighbours 3 Si at 2.33–2.37 Å, 6 U at 2.99–3.03 Å
Si ×1 at 0.0000 0.0000 0.1642; neighbours 1 Si at 2.33 Å, 2 Pd at 2.38 Å, 6 U at 3.09–3.12 Å
Si ×1 at 0.0000 0.5000 0.6690; neighbours 2 Si at 2.37 Å, 1 Pd at 2.37 Å, 6 U at 2.98–3.04 Å
Pd ×1 at 0.0000 0.5000 0.3328; neighbours 3 Si at 2.37 Å, 6 U at 3.10 Å
Volume 112.7 Å³ per formula unit, formation energy -350 kJ/mol

### RbHf2Br9
Space group P2/c (No. 13), 24 atoms in the conventional cell
Cell: a = 9.888 Å, b = 6.624 Å, c = 12.752 Å, β = 112.75 °
Rb ×2 at 0.0000 0.5868 0.2500; neighbours 12 Br at 3.63–3.96 Å
Hf ×4 at 0.3215 0.2579 0.1309; neighbours 6 Br at 2.48–2.74 Å
Br ×4 at 0.2894 0.1006 0.9460; neighbours 1 Hf at 2.48 Å, 1 Rb at 3.63 Å
Br ×4 at 0.1042 0.1043 0.1560; neighbours 1 Hf at 2.51 Å, 2 Rb at 3.70–3.90 Å
Br ×2 at 0.5000 0.9557 0.2500; neighbours 2 Hf at 2.71 Å
Br ×4 at 0.5862 0.4134 0.1532; neighbours 2 Hf at 2.72–2.74 Å, 1 Rb at 3.96 Å
Br ×4 at 0.2003 0.5901 0.0551; neighbours 1 Hf at 2.51 Å, 2 Rb at 3.73–3.80 Å
Volume 385.1 Å³ per formula unit, formation energy -1942 kJ/mol

### Zr2TcIn
Space group Immm (No. 71), 8 atoms in the conventional cell
Cell: a = 3.669 Å, b = 4.842 Å, c = 8.840 Å
Zr ×4 at 0.5000 0.5000 0.7180; neighbours 4 Tc at 2.66–3.47 Å, 7 Zr at 3.09–3.85 Å, 4 In at 3.09 Å
In ×2 at 0.5000 0.0000 0.5000; neighbours 4 Tc at 3.04 Å, 8 Zr at 3.09 Å
Tc ×2 at 0.5000 0.0000 0.0000; neighbours 8 Zr at 2.66–3.47 Å, 4 In at 3.04 Å, 2 Tc at 3.67 Å
Volume 78.5 Å³ per formula unit, formation energy -106 kJ/mol

### Si3C10NO7
Space group Pca2_1 (No. 29), 84 atoms in the conventional cell
Cell: a = 8.876 Å, b = 11.904 Å, c = 10.968 Å
Si ×4 at 0.2404 0.9986 0.7780; neighbours 4 O at 1.60 Å
Si ×4 at 0.9914 0.8526 0.6665; neighbours 4 O at 1.59–1.66 Å
Si ×4 at 0.5184 0.1495 0.3893; neighbours 4 O at 1.60–1.65 Å
C ×4 at 0.1634 0.4523 0.4283; neighbours 3 C at 1.38–1.43 Å
C ×4 at 0.0940 0.5336 0.3553; neighbours 2 C at 1.38–1.40 Å
C ×4 at 0.1175 0.6472 0.3680; neighbours 1 O at 1.35 Å, 2 C at 1.37 Å
C ×4 at 0.2247 0.6529 0.4581; neighbours 3 C at 1.35–1.74 Å
C ×4 at 0.3116 0.6103 0.5483; neighbours 2 C at 1.33–1.35 Å
C ×4 at 0.2551 0.5150 0.5035; neighbours 3 C at 1.33–1.74 Å
C ×4 at 0.8683 0.6640 0.9459; neighbours 1 N at 1.40 Å, 2 C at 1.43–1.50 Å
C ×4 at 0.9774 0.8499 0.9386; neighbours 2 C at 1.30–1.43 Å
C ×4 at 0.5905 0.8029 0.5308; neighbours 1 N at 1.28 Å, 1 C at 1.30 Å
C ×4 at 0.9476 0.7508 0.8698; neighbours 1 O at 1.33 Å, 2 C at 1.43–1.50 Å
N ×4 at 0.6578 0.7119 0.5603; neighbours 2 C at 1.28–1.40 Å
O ×4 at 0.9920 0.8126 0.5277; neighbours 2 Si at 1.60 Å
O ×4 at 0.8528 0.9361 0.6873; neighbours 2 Si at 1.60 Å
O ×4 at 0.6657 0.0718 0.3775; neighbours 2 Si at 1.61 Å
O ×4 at 0.9712 0.7375 0.7505; neighbours 1 C at 1.33 Å, 1 Si at 1.66 Å
O ×4 at 0.5451 0.2671 0.3130; neighbours 1 C at 1.35 Å, 1 Si at 1.65 Å
O ×4 at 0.1488 0.9120 0.6941; neighbours 2 Si at 1.59 Å
O ×4 at 0.3709 0.0909 0.3355; neighbours 2 Si at 1.60 Å
Volume 289.7 Å³ per formula unit, formation energy -1195 kJ/mol

### CsCo2As2
Space group I4/mmm (No. 139), 10 atoms in the conventional cell
*/

Nonlinear integral equations are a vital area of study in mathematics, offering applications in diverse fields such as physics, engineering, and biology. These equations, characterized by the presence of nonlinear terms involving the unknown function, are inherently more complex than their linear counterparts. Despite these challenges, recent advancements in analytical and numerical methods have made … Read more

Fredholm integral equations

Integral equations are fundamental tools in mathematical physics, with a rich history of application in solving boundary value problems, initial value problems, and various real-world phenomena. Among the integral equations, Fredholm integral equations hold particular importance due to their extensive applications in areas such as elasticity, fluid mechanics, electromagnetic theory, and mathematical physics. The study … Read more

Converting BVP to Fredholm integral equations

A Boundary Value Problem (BVP) involves solving a differential equation with conditions specified at the boundaries of the domain. Many BVPs, especially linear ones, can be reformulated as Fredholm integral equations. This conversion leverages integral equation theory to simplify certain problems and offers numerical and analytical advantages. Mathematical Background Boundary Value Problem (BVP) A typical … Read more

Converting IVP to Volterra equations

In mathematical analysis, converting an Initial Value Problem (IVP) for a differential equation into an equivalent Volterra Integral Equation is a standard approach. This transformation is crucial in numerical methods, as integral equations can sometimes be easier to handle computationally. Mathematical Background Initial Value Problem (IVP) An IVP typically involves solving a differential equation along … Read more

Classification of integral equations

Integral equations are classified based on various criteria, such as the limits of integration, the linearity of the equation, the position of the unknown function, and other structural properties. Understanding these classifications is essential for selecting the appropriate method of solving an integral equation. Classification Criteria Based on the Limits of Integration Fredholm Integral Equations:The … Read more

Historical background of the integral equation

[a data listing, not part of this text]
~~~
Crystal structures (calculated, machine-learned potential, ±0.05 eV/atom)

### Zr2AlC
Space group P6_3/mmc (No. 194), 8 atoms in the conventional cell
Cell: a = 3.304 Å, c = 14.476 Å
Zr ×4; neighbours 3 C at 2.29 Å, 3 Al at 3.03 Å, 9 Zr at 3.17–3.30 Å
Al ×2; neighbours 6 Zr at 3.03 Å
C ×2; neighbours 6 Zr at 2.29 Å
Volume 68.4 Å³ per formula unit, formation energy −0.769 eV/atom
Same arrangement of atoms: Ti2AlC, Sc2AlC, Nb2AlC

### OsO2F2
Space group C2/c (No. 15), 20 atoms in the conventional cell
Cell: a = 8.601 Å, b = 4.609 Å, c = 8.803 Å, β = 115.59 °
Os ×4; neighbours 2 O at 1.68 Å, 2 F at 1.88 Å
O ×8; neighbours 1 Os at 1.68 Å
F ×8; neighbours 1 Os at 1.88 Å
Volume 78.7 Å³ per formula unit, formation energy −1.059 eV/atom

* * *

Relaxed crystal structure (calculated, from a machine-learned potential, ±0.7 kcal/mol per atom)

Tl3GeTe3
Space group P-1 (No. 2), 28 atoms in the conventional cell
Cell: a = 9.290 Å, b = 9.598 Å, c = 10.490 Å, α = 89.05 °, β = 83.82 °, γ = 78.72 °
Tl ×2 at 0.1933 0.1507 0.1589
Tl ×2 at 0.3150 0.2834 0.7612
Tl ×2 at 0.5102 0.3828 0.3624
Tl ×2 at 0.9066 0.0370 0.3570
Tl ×2 at 0.9008 0.4360 0.6593
Tl ×2 at 0.6397 0.2216 0.9112
Ge ×2 at 0.5796 0.9800 0.5858
Ge ×2 at 0.9062 0.4268 0.0152
Te ×2 at 0.1322 0.6200 0.7425
Te ×2 at 0.6790 0.5645 0.9146
Te ×2 at 0.0061 0.1921 0.8938
Te ×2 at 0.6898 0.2066 0.5947
Te ×2 at 0.5837 0.0742 0.2124
Te ×2 at 0.7907 0.7667 0.5215
Volume 228.0 Å³ per formula unit, formation energy -36 kcal/mol

* * *

Crystal structures of Ac (computed, ±7 meV/atom)

1) Fm-3m, 44.1 Å³ per formula unit, relative energy 4 meV/atom; a = 5.608 Å
   Ac (0.000, 0.000, 0.000): 12 Ac at 3.97 Å

2) R-3m, 44.2 Å³ per formula unit, relative energy 3 meV/atom; a = 3.981 Å, c = 28.957 Å
   Ac (0.000, 0.000, 0.000): 12 Ac at 3.95–3.98 Å
   Ac (0.667, 0.333, 0.111): 12 Ac at 3.95–3.98 Å

3) P6_3/mmc, 44.0 Å³ per formula unit, relative energy 0 meV/atom; a = 3.974 Å, c = 12.873 Å
   Ac (0.000, 0.000, 0.000): 12 Ac at 3.95–3.97 Å
   Ac (0.333, 0.667, 0.250): 12 Ac at 3.95–3.97 Å
~~~

The development of integral equations has been closely tied to the evolution of mathematics and physics. The field arose as a natural extension of differential equations and integration, largely in response to problems in physics, engineering, and astronomy. Integral equations became a powerful tool for solving a broad range of problems, including boundary value problems … Read more